View Full Version : Using Mahogony in Mission Style?

Vaughn McMillan
04-21-2006, 12:43 AM
Are Mission Style pieces ever made out of mahogony? Is it a design faux pas or just a break from tradition? LOML and I want a new plant stand in the entryway, and she's indicated she likes something like this:

The text is interrupted here by a data listing:
'''
## Crystal structures of Cu3SbS4 (computed, machine-learned potential, ±1.2 kcal/mol)

a) I-42m, 153.8 Å³ per formula unit, energy above the lowest 0.0 kcal/mol
   Cu: 4 S at 2.30–2.31 Å
   Sb: 4 S at 2.38 Å
   S: 3 Cu at 2.30–2.31 Å, 1 Sb at 2.38 Å

b) Pmn2_1, 154.2 Å³ per formula unit, energy above the lowest 0.6 kcal/mol
   Cu: 4 S at 2.29–2.33 Å
   Sb: 4 S at 2.37 Å
   S: 3 Cu at 2.29–2.33 Å, 1 Sb at 2.37 Å

c) P1, 191.6 Å³ per formula unit, energy above the lowest 37.8 kcal/mol
   Cu: 2 to 3 S at 2.16–2.45 Å
   Sb: 4 S at 2.31–2.44 Å
   S: 1 to 3 Cu at 2.16–2.45 Å, 1 Sb at 2.31–2.44 Å
'''


I have enough mahogony to make this piece, and no oak in stock. I would change a few details, but the picture shows the basic idea. Would I be laughed out of the neighborhood if I were to make it with mahogony? :rolleyes:

- Vaughn

P. S. Mods, if this post is inappropriate for the General forum, feel free to move it to the Design forum. I was hoping for more exposure for the question, so I posted it here. TIA.

Rick Doyle
04-21-2006, 1:13 AM

i'd go ahead with the mahogony if you've got it - it'll look great!

i make a lot of mission-style furniture and i usually use white ash because it costs me half what oak does. i guess oak is the official tradition of mission furniture but the pieces i make aren't for sale - they're for our own use in our own home. i asked the same questions as you when i started making mission style furniture out of ash instead of oak - now, i don't even bother.

if anyone would say to me 'well, if it isn't q/s white oak then it isn't really mission furniture'. i guess my reply would simply be 'oh well'!! that's why i call my stuff 'mission-style' not just 'mission'.

John Harden
04-21-2006, 1:18 AM
Mission style furniture of the early 20th century was made out of a variety of woods, including white oak, cherry and mahogany. People tend to think of white oak, but the other woods are just as authentic.

[numbers from a calculation, not part of this page]
=====
## Relaxed crystal structures (computed, ±0.03 eV/atom)

MgSbOF3
Space group Cm (No. 8), 12 atoms in the conventional cell
Cell: a = 11.082 Å, b = 4.028 Å, c = 3.966 Å, β = 90.13 °
Mg ×2 at 0.4549 0.0000 0.3358; neighbours 4 F at 1.93–2.25 Å, 2 O at 2.10 Å
Sb ×2 at 0.6364 0.5000 0.0032; neighbours 1 O at 1.89 Å, 3 F at 2.04–2.17 Å
O ×2 at 0.5072 0.5000 0.3126; neighbours 1 Sb at 1.89 Å, 2 Mg at 2.10 Å
F ×2 at 0.2807 0.0000 0.3245; neighbours 1 Mg at 1.93 Å, 1 Sb at 2.04 Å
F ×2 at 0.6522 0.0000 0.1997; neighbours 2 Sb at 2.17 Å, 1 Mg at 2.25 Å
F ×2 at 0.4688 0.0000 0.8243; neighbours 2 Mg at 1.94–2.04 Å
Volume 88.5 Å³ per formula unit, formation energy -2.702 eV/atom

---

MgSb2O4F2
Space group P1 (No. 1), 9 atoms in the conventional cell
Cell: a = 4.988 Å, b = 5.127 Å, c = 5.265 Å, α = 112.89 °, β = 98.87 °, γ = 90.36 °
Mg ×1 at 0.4739 0.8399 0.6184; neighbours 2 F at 2.03 Å, 4 O at 2.04–2.10 Å
Sb ×1 at 0.9909 0.0724 0.1332; neighbours 4 O at 1.97–2.25 Å
Sb ×1 at 0.4874 0.4804 0.9802; neighbours 4 O at 1.91–2.00 Å, 2 F at 1.98 Å
O ×1 at 0.7222 0.7471 0.9178; neighbours 2 Sb at 1.95–1.97 Å, 1 Mg at 2.06 Å
O ×1 at 0.7309 0.1977 0.8222; neighbours 2 Sb at 1.91–2.22 Å, 1 Mg at 2.04 Å
O ×1 at 0.2743 0.7616 0.2117; neighbours 2 Sb at 1.94–2.25 Å, 1 Mg at 2.10 Å
O ×1 at 0.2593 0.1269 0.9061; neighbours 2 Sb at 2.00 Å, 1 Mg at 2.10 Å
F ×1 at 0.2780 0.5027 0.6396; neighbours 1 Sb at 1.98 Å, 1 Mg at 2.03 Å
F ×1 at 0.6956 0.5588 0.3582; neighbours 1 Sb at 1.98 Å, 1 Mg at 2.03 Å
Volume 122.2 Å³ per formula unit, formation energy -2.120 eV/atom

---

MgSb2O4F2
Space group P1 (No. 1), 9 atoms in the conventional cell
Cell: a = 5.097 Å, b = 5.361 Å, c = 5.559 Å, α = 92.32 °, β = 115.19 °, γ = 113.33 °
Mg ×1 at 0.1851 0.0955 0.2954; neighbours 2 F at 1.96–1.99 Å, 4 O at 2.04–2.26 Å
Sb ×1 at 0.6714 0.3613 0.9048; neighbours 4 O at 2.01–2.43 Å
Sb ×1 at 0.5519 0.7528 0.3524; neighbours 4 O at 1.87–2.00 Å, 2 F at 2.04 Å
O ×1 at 0.4426 0.9280 0.5673; neighbours 2 Sb at 1.87–2.43 Å, 1 Mg at 2.04 Å
O ×1 at 0.6510 0.4913 0.5654; neighbours 2 Sb at 1.95–2.01 Å, 1 Mg at 2.26 Å
O ×1 at 0.7540 0.7357 0.1283; neighbours 2 Sb at 1.94–2.11 Å, 1 Mg at 2.04 Å
O ×1 at 0.1319 0.4115 0.1110; neighbours 2 Sb at 2.00–2.02 Å, 1 Mg at 2.06 Å
F ×1 at 0.9769 0.1194 0.5219; neighbours 1 Mg at 1.99 Å, 1 Sb at 2.05 Å
F ×1 at 0.3255 0.9370 0.0762; neighbours 1 Mg at 1.96 Å, 1 Sb at 2.04 Å
Volume 122.2 Å³ per formula unit, formation energy -2.097 eV/atom

---

MgSb3O7F
Space group Amm2 (No. 38), 24 atoms in the conventional cell
Cell: a = 3.875 Å, b = 10.977 Å, c = 7.213 Å
Mg ×2 at 0.0000 0.5000 0.1639; neighbours 2 F at 2.15 Å, 3 O at 2.17–2.20 Å
Sb ×2 at 0.5000 0.5000 0.5236; neighbours 6 O at 1.95–2.01 Å
Sb ×4 at 0.5000 0.2917 0.9526; neighbours 5 O at 1.98–2.39 Å
O ×4 at 0.5000 0.3598 0.6903; neighbours 3 Sb at 1.95–2.39 Å
O ×2 at 0.0000 0.5000 0.4683; neighbours 2 Sb at 1.98 Å, 1 Mg at 2.20 Å
O ×4 at 0.0000 0.3299 0.0106; neighbours 2 Sb at 2.03 Å, 1 Mg at 2.17 Å
O ×4 at 0.5000 0.3697 0.3287; neighbours 2 Sb at 1.98–2.01 Å
F ×2 at 0.5000 0.5000 0.0358; neighbours 2 Mg at 2.15 Å
Volume 153.4 Å³ per formula unit, formation energy -1.742 eV/atom

---

MgSb3O7F
Space group Pm (No. 6), 12 atoms in the conventional cell
Cell: a = 6.497 Å, b = 3.950 Å, c = 6.732 Å, β = 114.51 °
Mg ×1 at 0.0550 0.0000 0.3510; neighbours 5 O at 2.01–2.08 Å
Sb ×1 at 0.9769 0.5000 0.9798; neighbours 6 O at 1.92–2.12 Å
Sb ×1 at 0.3215 0.5000 0.7444; neighbours 5 O at 2.03–2.16 Å
=====
The page goes on here.

Also, Arts and Crafts is somewhat of a broader scope than Mission and a lot of this (think Greene and Greene) was make out of mahogany.

Personally, mahogany is my favorite wood.



Dan Forman
04-21-2006, 4:21 AM
I think you should definitely go ahead and build it, but then to save yourself the embarrassment of being laughed out of the neighborhood, just send it on to me. I've already been laughed out of mine, so no harm would be done, though I would hate to see you have to go through all of that. ;)


Gary Herrmann
04-21-2006, 8:33 AM
The bookcase I made for my son's room is Mahogany, and its kinda mission. I don't think anyone will react negatively if you use Mahogany. Most people may not even know what kind of wood it is. At least most of my neighbors never seem to.

Jim Hinze
04-21-2006, 8:36 AM
Almost all of Green & Green pieces were made from Mahagony with ebony accents.. many other A&C peices were made from not only QSWO but walnut, maple, douglas fir, etc.

Pete Harbin
04-21-2006, 9:32 AM
You guys are too easy! I was just going to tell Vaughn that small children would point and laugh, tool vendors would close their doors, it would be declared illegal for anyone to sell him anymore wood...but no, you guys have pile on with all of your history and knowledge and let him off easy. Sheesh!

Actually, I think mahogany will look great Vaughn! :D


Jim Becker
04-21-2006, 9:52 AM
Pete...that was a hoot!

Vaughn, use the species that you like for the project. The style is every bit as important as the material and Mission is very adaptable and comfortable in just about any species. Make it your own.

Cecil Arnold
04-21-2006, 9:53 AM
Vaughn, mahogany will look good, and with your craftsmanship the piece will look great. Don't worry about people laughing, after all you live in California, everyone will understand.

Vaughn McMillan
04-21-2006, 12:23 PM
You guys are too easy! I was just going to tell Vaughn that small children would point and laugh, tool vendors would close their doors, it would be declared illegal for anyone to sell him anymore wood...but no, you guys have pile on with all of your history and knowledge and let him off easy. Sheesh!

Actually, I think mahogany will look great Vaughn! :D

Pete Pete, the small children pointing and laughing is nothing new for me. I refer you to my avatar pic for evidence. :p

Thanks for all the input guys. Now I'm playing around with sketches to see what would happen if I change any details on the plant stand. This thing may end up being quite a ways off from Mission Style before it's all said and done. ;)

- Vaughn

John Bush
04-21-2006, 4:35 PM
Hi Vaughn,

I made a mission style recliner with an ottoman and used Sepele and the results were great. I used teak oil as the only finish and the wood is aging to a beautiful, rich red-brown. I think the mahogany will look good for the plant stand as well. Good luck, JCB.

Pete Harbin
04-21-2006, 4:50 PM
You want to build a Mission plant stand with...with...with maha...ha ha ha...ha ha ha...hongany?!?! Ah ha ha ha! Ah ha ha...oh, my stomach!(pointing at you right now) :D :D :D

Seriously Vaughn, I really like mahongany, so I bet you'll turn out something great. Maybe some wedges in a contrasting wood in the through tenons?

If you do as stellar a job as you did on those kitchen cabinets, it should be awesome! :D


Gail O'Rourke
04-21-2006, 4:55 PM
I love to work with mahogany, so I say yes! AND, if you are using what you already have I say, Absolutely. Oh, and please post a picture.

Lee DeRaud
04-21-2006, 5:05 PM
I promise not to laugh as long as you don't paint it Tyler-thong Purple.